Loren Kaye was appointed president of the California Foundation for Commerce and Education in January 2006 and retired at the end of December 2024. He has devoted his career to developing, analyzing and implementing public policy issues in California, with a special emphasis on improving the state's business and economic climate. He also was a gubernatorial appointee to the state's Little Hoover Commission, charged with evaluating the efficiency and effectiveness of state agencies and programs. Kaye served in senior policy positions for Governors Pete Wilson and George Deukmejian, including Cabinet Secretary to the Governor and Undersecretary of the California Trade and Commerce Agency. Kaye is a graduate of the University of California, San Diego, with a degree in political science.

CalChamber Survey: California Voters Cite Roads, Jobs, Housing as Top Concerns

The Second Annual CalChamber Survey, released last week, indicates that the state’s voters believe there are some homegrown issues that deserve the attention of...

More Transparency in Politics, Policy

“Transparency” may be more than just a buzzword come 2017. Proposition 54, teed up for the November ballot, would mandate the Legislature enforce a three-day...

State Has Slow-Motion Housing Emergency

'''
## Relaxed crystal structures (calculated, ±0.03 eV per atom)

Li2Co3MnO8
Space group P6_3mc (No. 186), 28 atoms in the conventional cell
Cell: a = 5.592 Å, c = 9.008 Å
Li ×2 at 0.3333 0.6667 0.8961; neighbours 4 O at 1.87–1.90 Å
Li ×2 at 0.0000 0.0000 0.9974; neighbours 4 O at 1.72–1.85 Å
Mn ×2 at 0.3333 0.6667 0.4870; neighbours 6 O at 1.91–1.94 Å
Co ×6 at 0.1704 0.8296 0.2133; neighbours 6 O at 1.85–1.93 Å
O ×6 at 0.1660 0.8340 0.5991; neighbours 1 Li at 1.85 Å, 1 Mn at 1.91 Å, 2 Co at 1.93 Å
O ×6 at 0.0395 0.5197 0.3407; neighbours 1 Li at 1.87 Å, 2 Co at 1.89 Å, 1 Mn at 1.94 Å
O ×2 at 0.3333 0.6667 0.1070; neighbours 3 Co at 1.85 Å, 1 Li at 1.90 Å
O ×2 at 0.0000 0.0000 0.3070; neighbours 1 Li at 1.72 Å, 3 Co at 1.85 Å
Volume 122.0 Å³ per formula unit, formation energy -22.62 eV per formula unit
Same arrangement of atoms: Li2MnFe3O8, Li2NiFe3O8, Li2Co3SnO8, Li2Fe3TiO8

Li9Co5Mn2O16
Space group P1 (No. 1), 32 atoms in the conventional cell
Cell: a = 4.875 Å, b = 4.949 Å, c = 11.323 Å, α = 90.31 °, β = 90.56 °, γ = 108.63 °
Li ×1 at 0.9939 0.4968 0.1371; neighbours 6 O at 1.98–2.27 Å
Li ×1 at 0.4819 0.4908 0.2656; neighbours 6 O at 1.92–2.37 Å
Li ×1 at 0.9899 0.4933 0.3812; neighbours 6 O at 2.03–2.15 Å
Li ×1 at 0.5024 0.4964 0.4986; neighbours 6 O at 1.94–2.16 Å
Li ×1 at 0.9949 0.5001 0.6137; neighbours 6 O at 2.01–2.21 Å
Li ×1 at 0.5075 0.5080 0.7409; neighbours 6 O at 1.94–2.20 Å
Li ×1 at 0.0077 0.5048 0.8660; neighbours 6 O at 2.03–2.14 Å
Li ×1 at 0.5108 0.5039 0.9962; neighbours 6 O at 2.03–2.15 Å
Li ×1 at 0.9916 0.0013 0.4990; neighbours 6 O at 1.98–2.09 Å
Mn ×1 at 0.0056 0.0089 0.9966; neighbours 6 O at 1.87–1.93 Å
Mn ×1 at 0.4965 0.9951 0.1298; neighbours 6 O at 1.88–2.18 Å
Co ×1 at 0.9931 0.9920 0.2548; neighbours 6 O at 1.86–2.04 Å
Co ×1 at 0.4915 0.9918 0.3795; neighbours 6 O at 1.87–1.98 Å
Co ×1 at 0.4964 0.0001 0.6223; neighbours 6 O at 1.81–1.96 Å
Co ×1 at 0.0055 0.0044 0.7469; neighbours 6 O at 1.86–1.98 Å
Co ×1 at 0.5089 0.0066 0.8719; neighbours 6 O at 1.89–1.96 Å
O ×1 at 0.2656 0.7868 0.9973; neighbours 2 Mn at 1.93–1.95 Å, 1 Co at 1.96 Å, 3 Li at 2.11–2.27 Å
O ×1 at 0.7670 0.7780 0.1162; neighbours 2 Mn at 1.92–1.96 Å, 1 Co at 2.00 Å, 3 Li at 2.03–2.37 Å
O ×1 at 0.2352 0.7579 0.2589; neighbours 2 Co at 1.90–1.95 Å, 3 Li at 1.98–2.05 Å, 1 Mn at 2.06 Å
O ×1 at 0.7465 0.7698 0.3670; neighbours 2 Co at 1.86–1.91 Å, 4 Li at 1.92–2.12 Å
O ×1 at 0.2877 0.7756 0.5043; neighbours 2 Co at 1.81–1.87 Å, 4 Li at 1.98–2.15 Å
O ×1 at 0.7544 0.7798 0.6331; neighbours 2 Co at 1.87–1.91 Å, 4 Li at 1.94–2.15 Å
O ×1 at 0.2639 0.7848 0.7512; neighbours 3 Co at 1.90–1.96 Å, 3 Li at 2.03–2.21 Å
O ×1 at 0.7673 0.7854 0.8750; neighbours 1 Mn at 1.90 Å, 2 Co at 1.91–1.97 Å, 3 Li at 2.08–2.15 Å
O ×1 at 0.7307 0.2140 0.2511; neighbours 1 Mn at 1.88 Å, 2 Co at 1.93–1.98 Å, 3 Li at 2.04–2.12 Å
O ×1 at 0.2379 0.2156 0.3702; neighbours 2 Co at 1.86–1.91 Å, 4 Li at 1.92–2.12 Å
O ×1 at 0.7164 0.2267 0.5017; neighbours 2 Co at 1.88 Å, 4 Li at 1.94–2.08 Å
O ×1 at 0.2544 0.2234 0.6348; neighbours 2 Co at 1.86 Å, 4 Li at 1.95–2.16 Å
O ×1 at 0.7403 0.2172 0.7492; neighbours 3 Co at 1.89–1.94 Å, 3 Li at 2.06–2.19 Å
O ×1 at 0.2497 0.2258 0.8769; neighbours 1 Mn at 1.91 Å, 2 Co at 1.91–1.98 Å, 3 Li at 2.04–2.20 Å
O ×1 at 0.7681 0.2397 0.9903; neighbours 2 Mn at 1.87–2.18 Å, 1 Co at 1.93 Å, 3 Li at 2.03–2.15 Å
O ×1 at 0.2369 0.2253 0.1227; neighbours 2 Mn at 1.91–1.96 Å, 1 Co at 2.04 Å, 3 Li at 2.06–2.17 Å
'''
(end of the data)

The state is under-building by tens of thousands the new houses and apartments each year that are needed to meet demand. As a result,...

California Grows Educational Approach Linking Student Goals to Workforce Needs

Simon Tran is on the fast track. A junior at the Kearny High School of Digital Media and Design in San Diego, Simon makes the...

CalChamber, Linked Learning Alliance Form Network to Help Youth Find Jobs

The California Chamber of Commerce and the Linked Learning Alliance have launched a California network of employer associations committed to advancing youth opportunities and...

Remembering Kirk West

Kirk West, longtime California business leader and confidante to governors, passed away on June 2 after battling cancer. He was 79. For two decades Kirk...

Call for Interviewees: Research Project on CEQA Litigation and Public Engagement

A team of University of Southern California graduate students is analyzing the California Environmental Quality Act (CEQA) to better understand whether CEQA litigation amounts...

CalChamber: Infrastructure Initiative Has Broad Negative Impacts

Less investment in much-needed infrastructure, increased costs and more litigation are just some of the negative ramifications of the “No Blank Checks Initiative” on...

Use Market Pricing to Cut CO2 Emissions

What follows is a table of results that someone left in the article.
Crystal structures (calculated, machine-learned potential, ±0.05 eV/atom)

MgCe2
Space group C2/c (No. 15), 12 atoms in the conventional cell
Cell: a = 10.394 Å, b = 6.134 Å, c = 6.587 Å, β = 122.13 °
Ce ×8 at 0.3297 0.9092 0.7508; neighbours 11 Ce at 3.41–5.03 Å, 5 Mg at 3.42–3.58 Å
Mg ×4 at 0.5000 0.5832 0.2500; neighbours 10 Ce at 3.42–3.58 Å, 2 Mg at 3.45 Å
Volume 88.9 Å³ per formula unit, formation energy −0.011 eV/atom

MgCe
Space group Amm2 (No. 38), 12 atoms in the conventional cell
Cell: a = 5.479 Å, b = 3.486 Å, c = 17.649 Å
Ce ×2 at 0.0000 0.5000 0.8228; neighbours 12 Ce at 3.33–5.04 Å, 4 Mg at 3.48–3.59 Å
Ce ×2 at 0.5000 0.5000 0.9580; neighbours 6 Mg at 3.33 Å, 10 Ce at 3.49–5.04 Å
Ce ×2 at 0.5000 0.0000 0.7813; neighbours 8 Ce at 3.33–3.57 Å, 4 Mg at 3.35–3.57 Å
Mg ×2 at 0.0000 0.5000 0.5005; neighbours 6 Mg at 3.19–3.49 Å, 6 Ce at 3.33–3.59 Å
Mg ×2 at 0.0000 0.0000 0.6520; neighbours 8 Mg at 3.19–3.49 Å, 4 Ce at 3.48–3.57 Å
Mg ×2 at 0.5000 0.5000 0.6190; neighbours 8 Mg at 3.30–3.49 Å, 4 Ce at 3.33–3.35 Å
Volume 56.2 Å³ per formula unit, formation energy −0.009 eV/atom

MgCe
Space group Amm2 (No. 38), 12 atoms in the conventional cell
Cell: a = 5.514 Å, b = 10.202 Å, c = 6.155 Å
Ce ×4 at 0.0000 0.3218 0.6399; neighbours 7 Mg at 3.29–3.70 Å, 7 Ce at 3.41–4.60 Å
Ce ×2 at 0.5000 0.0000 0.3709; neighbours 8 Mg at 3.29–3.64 Å, 8 Ce at 3.60–4.60 Å
Mg ×2 at 0.0000 0.0000 0.6630; neighbours 8 Ce at 3.29–3.70 Å, 4 Mg at 3.39 Å
Mg ×4 at 0.5000 0.6605 0.3432; neighbours 3 Mg at 3.27–3.39 Å, 7 Ce at 3.31–3.64 Å
Volume 57.7 Å³ per formula unit, formation energy 0.002 eV/atom

MgCe2
Space group P4_2/mnm (No. 136), 6 atoms in the conventional cell
Cell: a = 6.353 Å, c = 5.594 Å
Ce ×4 at 0.3353 0.3353 0.0000; neighbours 11 Ce at 2.96–4.75 Å, 3 Mg at 3.01–3.16 Å
Mg ×2 at 0.0000 0.0000 0.0000; neighbours 6 Ce at 3.01–3.16 Å
Volume 112.9 Å³ per formula unit, formation energy 0.581 eV/atom

Mg3Ce
Space group P-6m2 (No. 187), 4 atoms in the conventional cell
Cell: a = 3.205 Å, c = 11.053 Å
Ce ×1 at 0.6667 0.3333 0.5000; neighbours 6 Ce at 3.21 Å, 6 Mg at 3.46 Å
Mg ×1 at 0.6667 0.3333 0.0000; neighbours 12 Mg at 3.19 Å
Mg ×2 at 0.3333 0.6667 0.7646; neighbours 9 Mg at 3.19 Å, 3 Ce at 3.46 Å
Volume 98.3 Å³ per formula unit, formation energy −0.046 eV/atom

Mg15Ce
Space group P-6m2 (No. 187), 16 atoms in the conventional cell
Cell: a = 6.542 Å, c = 10.325 Å
Ce ×1 at 0.0000 0.0000 0.0000; neighbours 12 Mg at 3.25–3.27 Å
Mg ×1 at 0.0000 0.0000 0.5000; neighbours 12 Mg at 3.15–3.27 Å
Mg ×3 at 0.0165 0.5083 0.0000; neighbours 10 Mg at 3.11–3.43 Å, 2 Ce at 3.27 Å
Mg ×3 at 0.9966 0.4983 0.5000; neighbours 12 Mg at 3.16–3.30 Å
Mg ×6 at 0.1672 0.8328 0.2556; neighbours 11 Mg at 3.15–3.28 Å, 1 Ce at 3.25 Å
Mg ×2 at 0.6667 0.3333 0.2385; neighbours 12 Mg at 3.16–3.28 Å
Volume 382.7 Å³ per formula unit, formation energy 0.008 eV/atom

MgCe3
Space group P6_3/mmc (No. 194), 8 atoms in the conventional cell
Cell: a = 7.124 Å, c = 5.641 Å
Ce ×6 at 0.8268 0.1732 0.2500; neighbours 12 Ce at 3.42–4.92 Å, 4 Mg at 3.44–3.56 Å
Mg ×2 at 0.3333 0.6667 0.2500; neighbours 12 Ce at 3.44–3.56 Å
Volume 124.0 Å³ per formula unit, formation energy 0.018 eV/atom

Mg5Ce
Space group R32 (No. 155), 18 atoms in the conventional cell
Cell: a = 5.640 Å, c = 16.893 Å
Ce ×3 at 0.6667 0.3333 0.8333; neighbours 12 Mg at 3.26–3.38 Å
Mg ×9 at 0.6644 0.0000 0.0000; neighbours 10 Mg at 3.25–3.43 Å, 2 Ce at 3.38 Å

Nobody should be surprised that California’s cap-and-trade program is the most cost-effective strategy to reduce carbon emissions. What’s astonishing is that policymakers insist on...

You Can Help Reform How California Pays for Roads, Highways

California’s transportation finance system is running out of gas. Not literally, but the buck or two for each gas station fill-up is getting much...

CalChamber Joins U.S. Effort to Expand Work Experience Opportunities for Youth

The California Chamber of Commerce and the Linked Learning Alliance are partnering with the U.S. Chamber of Commerce Foundation (USCCF) to expand opportunities for...

Task Force Recommends Pilot Program to Test Components of Highway User Fee

One of the few recent initiatives to improve California’s economic base was left undone when the Legislature recessed this fall without addressing transportation finance. Governor...

Air Board Asks Courts to Create New Tax

In a landmark case before the Third District Court of Appeal, the California Air Resources Board (ARB) recently argued for creation of an unprecedented...

Is Road Maintenance Fee in California Drivers’ Future?

Seeking a creative and long-term solution for financing highway and road construction and upkeep, a new commission has kicked off its investigation of a...

Next Steps for Climate Change Law in State

When Governor Edmund G. Brown Jr. spoke to the United Nations Climate Summit last month, he made a strong pitch for state and local...

Environmental Law Reform: Best Prospect Appears at California Supreme Court

The best prospect for reform of the California Environmental Quality Act (CEQA) is no longer with the Legislature or the Governor, but at the...

An Unhealthy Dependence on the Rich

Upper-income taxpayers are paying the highest share ever of the California personal income tax. This is good news in good times, but underscores the need...